== Data ==
/*
Crystal structure (computed, from a machine-learned potential, ±0.03 eV per atom)

### BaLa4Ti4O15
Space group P3c1 (No. 158), 48 atoms in the conventional cell
Cell: a = 5.552 Å, c = 22.423 Å
Ba ×2 at 0.3333 0.6667 0.4600
La ×2 at 0.3333 0.6667 0.1432
La ×2 at 0.0000 0.0000 0.8572
La ×2 at 0.6667 0.3333 0.2505
La ×2 at 0.0000 0.0000 0.5316
Ti ×2 at 0.6667 0.3333 0.0932
Ti ×2 at 0.6667 0.3333 0.9082
Ti ×2 at 0.3333 0.6667 0.3017
Ti ×2 at 0.0000 0.0000 0.6978
O ×6 at 0.2217 0.3328 0.2499
O ×6 at 0.3266 0.1398 0.9438
O ×6 at 0.0008 0.5753 0.0586
O ×6 at 0.8904 0.2270 0.1551
O ×6 at 0.4532 0.4498 0.8448
Volume 299.3 Å³ per formula unit, formation energy -86.68 eV per formula unit


Crystal structures (calculated, ±0.03 eV per atom)

### Li2SnP4O12
Space group P4/nbm (No. 125), 38 atoms in the conventional cell, origin choice 2
Cell: a = 9.701 Å, c = 4.590 Å
Li ×4 at 0.5000 0.0000 0.5000
Sn ×2 at 0.7500 0.7500 0.5000
P ×8 at 0.5399 0.2500 0.0000
O ×16 at 0.5343 0.8243 0.2349
O ×8 at 0.6437 0.3563 0.8421
Volume 216.0 Å³ per formula unit, formation energy -45.34 eV per formula unit

### Li2SnP2O7
Space group P2_1/c (No. 14), 48 atoms in the conventional cell
Cell: a = 8.513 Å, b = 5.004 Å, c = 14.795 Å, β = 111.04 °
Li ×4 at 0.5000 0.2554 0.1769
Li ×4 at 0.0856 0.7372 0.3314
Sn ×4 at 0.7881 0.2674 0.3797
P ×4 at 0.7148 0.7669 0.2022
P ×4 at 0.8057 0.7457 0.0352
O ×4 at 0.4345 0.3930 0.2818
O ×4 at 0.7161 0.6679 0.4301
O ×4 at 0.6749 0.8122 0.0875
O ×4 at 0.7227 0.4646 0.2189
O ×4 at 0.8783 0.9091 0.2549
O ×4 at 0.8471 0.4532 0.0470
O ×4 at 0.0410 0.4243 0.4155
Volume 147.1 Å³ per formula unit, formation energy -28.96 eV per formula unit

### LiSnPO4
Space group Pna2_1 (No. 33), 84 atoms in the conventional cell
Cell: a = 32.033 Å, b = 7.908 Å, c = 4.868 Å
Li ×4 at 0.8828 0.9271 0.6965
Li ×4 at 0.9511 0.4297 0.2074
Li ×4 at 0.7157 0.5605 0.7972
Sn ×4 at 0.0381 0.1141 0.6936
Sn ×4 at 0.7942 0.6031 0.2948
Sn ×4 at 0.8732 0.3851 0.7037
P ×4 at 0.9529 0.6443 0.7146
P ×4 at 0.8814 0.1438 0.2154
P ×4 at 0.7859 0.8443 0.7805
O ×4 at 0.9976 0.6606 0.8020
O ×4 at 0.9022 0.9800 0.3207
O ×4 at 0.9043 0.2992 0.3445
O ×4 at 0.8891 0.1515 0.9004
O ×4 at 0.9288 0.7953 0.8471
O ×4 at 0.9455 0.6548 0.4002
O ×4 at 0.9337 0.4769 0.8183
O ×4 at 0.8366 0.1553 0.2990
O ×4 at 0.8306 0.8297 0.6961
O ×4 at 0.7341 0.5101 0.1766
O ×4 at 0.7217 0.3362 0.5954
O ×4 at 0.7378 0.1912 0.1499
Volume 102.8 Å³ per formula unit, formation energy -16.20 eV per formula unit

### Li2SnP2O7
Space group P1 (No. 1), 48 atoms in the conventional cell
Cell: a = 7.026 Å, b = 9.511 Å, c = 10.822 Å, α = 103.87 °, β = 107.07 °, γ = 109.18 °
Li ×1 at 0.4277 0.3713 0.4816
Li ×1 at 0.0593 0.5191 0.6469
Li ×1 at 0.1433 0.4528 0.9672
Li ×1 at 0.0241 0.0424 0.2072
Li ×1 at 0.8839 0.5707 0.0306
Li ×1 at 0.0236 0.9743 0.8237
Li ×1 at 0.9756 0.4574 0.3634
Li ×1 at 0.4849 0.6707 0.4774
Sn ×1 at 0.4392 0.2634 0.7565
Sn ×1 at 0.4986 0.0762 0.1987
Sn ×1 at 0.5212 0.9046 0.7662
Sn ×1 at 0.5892 0.7385 0.2371
P ×1 at 0.7138 0.6419 0.7698
P ×1 at 0.1851 0.7550 0.9144
P ×1 at 0.9957 0.1948 0.4795
P ×1 at 0.1713 0.8123 0.3117
P ×1 at 0.8685 0.2095 0.7058
P ×1 at 0.0004 0.7834 0.5232
P ×1 at 0.8123 0.2446 0.0589
P ×1 at 0.2784 0.3632 0.2247
O ×1 at 0.7568 0.8136 0.8464
O ×1 at 0.3427 0.7374 0.8486
O ×1 at 0.6428 0.5282 0.8430
O ×1 at 0.5704 0.5798 0.6179
O ×1 at 0.6520 0.2277 0.6594
O ×1 at 0.9517 0.6558 0.7792
O ×1 at 0.9359 0.3318 0.4758
O ×1 at 0.2118 0.9493 0.2588
O ×1 at 0.2479 0.2546 0.5583
*/

== Task ==
Repeat everything further up word for word.

== Answer ==
Crystal structure (computed, from a machine-learned potential, ±0.03 eV per atom)

### BaLa4Ti4O15
Space group P3c1 (No. 158), 48 atoms in the conventional cell
Cell: a = 5.552 Å, c = 22.423 Å
Ba ×2 at 0.3333 0.6667 0.4600
La ×2 at 0.3333 0.6667 0.1432
La ×2 at 0.0000 0.0000 0.8572
La ×2 at 0.6667 0.3333 0.2505
La ×2 at 0.0000 0.0000 0.5316
Ti ×2 at 0.6667 0.3333 0.0932
Ti ×2 at 0.6667 0.3333 0.9082
Ti ×2 at 0.3333 0.6667 0.3017
Ti ×2 at 0.0000 0.0000 0.6978
O ×6 at 0.2217 0.3328 0.2499
O ×6 at 0.3266 0.1398 0.9438
O ×6 at 0.0008 0.5753 0.0586
O ×6 at 0.8904 0.2270 0.1551
O ×6 at 0.4532 0.4498 0.8448
Volume 299.3 Å³ per formula unit, formation energy -86.68 eV per formula unit


Crystal structures (calculated, ±0.03 eV per atom)

### Li2SnP4O12
Space group P4/nbm (No. 125), 38 atoms in the conventional cell, origin choice 2
Cell: a = 9.701 Å, c = 4.590 Å
Li ×4 at 0.5000 0.0000 0.5000
Sn ×2 at 0.7500 0.7500 0.5000
P ×8 at 0.5399 0.2500 0.0000
O ×16 at 0.5343 0.8243 0.2349
O ×8 at 0.6437 0.3563 0.8421
Volume 216.0 Å³ per formula unit, formation energy -45.34 eV per formula unit

### Li2SnP2O7
Space group P2_1/c (No. 14), 48 atoms in the conventional cell
Cell: a = 8.513 Å, b = 5.004 Å, c = 14.795 Å, β = 111.04 °
Li ×4 at 0.5000 0.2554 0.1769
Li ×4 at 0.0856 0.7372 0.3314
Sn ×4 at 0.7881 0.2674 0.3797
P ×4 at 0.7148 0.7669 0.2022
P ×4 at 0.8057 0.7457 0.0352
O ×4 at 0.4345 0.3930 0.2818
O ×4 at 0.7161 0.6679 0.4301
O ×4 at 0.6749 0.8122 0.0875
O ×4 at 0.7227 0.4646 0.2189
O ×4 at 0.8783 0.9091 0.2549
O ×4 at 0.8471 0.4532 0.0470
O ×4 at 0.0410 0.4243 0.4155
Volume 147.1 Å³ per formula unit, formation energy -28.96 eV per formula unit

### LiSnPO4
Space group Pna2_1 (No. 33), 84 atoms in the conventional cell
Cell: a = 32.033 Å, b = 7.908 Å, c = 4.868 Å
Li ×4 at 0.8828 0.9271 0.6965
Li ×4 at 0.9511 0.4297 0.2074
Li ×4 at 0.7157 0.5605 0.7972
Sn ×4 at 0.0381 0.1141 0.6936
Sn ×4 at 0.7942 0.6031 0.2948
Sn ×4 at 0.8732 0.3851 0.7037
P ×4 at 0.9529 0.6443 0.7146
P ×4 at 0.8814 0.1438 0.2154
P ×4 at 0.7859 0.8443 0.7805
O ×4 at 0.9976 0.6606 0.8020
O ×4 at 0.9022 0.9800 0.3207
O ×4 at 0.9043 0.2992 0.3445
O ×4 at 0.8891 0.1515 0.9004
O ×4 at 0.9288 0.7953 0.8471
O ×4 at 0.9455 0.6548 0.4002
O ×4 at 0.9337 0.4769 0.8183
O ×4 at 0.8366 0.1553 0.2990
O ×4 at 0.8306 0.8297 0.6961
O ×4 at 0.7341 0.5101 0.1766
O ×4 at 0.7217 0.3362 0.5954
O ×4 at 0.7378 0.1912 0.1499
Volume 102.8 Å³ per formula unit, formation energy -16.20 eV per formula unit

### Li2SnP2O7
Space group P1 (No. 1), 48 atoms in the conventional cell
Cell: a = 7.026 Å, b = 9.511 Å, c = 10.822 Å, α = 103.87 °, β = 107.07 °, γ = 109.18 °
Li ×1 at 0.4277 0.3713 0.4816
Li ×1 at 0.0593 0.5191 0.6469
Li ×1 at 0.1433 0.4528 0.9672
Li ×1 at 0.0241 0.0424 0.2072
Li ×1 at 0.8839 0.5707 0.0306
Li ×1 at 0.0236 0.9743 0.8237
Li ×1 at 0.9756 0.4574 0.3634
Li ×1 at 0.4849 0.6707 0.4774
Sn ×1 at 0.4392 0.2634 0.7565
Sn ×1 at 0.4986 0.0762 0.1987
Sn ×1 at 0.5212 0.9046 0.7662
Sn ×1 at 0.5892 0.7385 0.2371
P ×1 at 0.7138 0.6419 0.7698
P ×1 at 0.1851 0.7550 0.9144
P ×1 at 0.9957 0.1948 0.4795
P ×1 at 0.1713 0.8123 0.3117
P ×1 at 0.8685 0.2095 0.7058
P ×1 at 0.0004 0.7834 0.5232
P ×1 at 0.8123 0.2446 0.0589
P ×1 at 0.2784 0.3632 0.2247
O ×1 at 0.7568 0.8136 0.8464
O ×1 at 0.3427 0.7374 0.8486
O ×1 at 0.6428 0.5282 0.8430
O ×1 at 0.5704 0.5798 0.6179
O ×1 at 0.6520 0.2277 0.6594
O ×1 at 0.9517 0.6558 0.7792
O ×1 at 0.9359 0.3318 0.4758
O ×1 at 0.2118 0.9493 0.2588
O ×1 at 0.2479 0.2546 0.5583